Rand Think Tank Data Shows 72% Reduction in International Terrorism
Study published in the J
Abstract is available at the Journal of Offender Rehabilitation website.
[This press release is courtesy of Maharishi University of Management Public Affairs Office]
Remarkable findings show that large groups of peace-creating meditation experts
decrease international conflicts, including deaths and injuries due to terrorism.
A new study published in the Journal of Offender Rehabilitation reports that group practice of the Transcendental Meditation and TM-Sidhi programs by 7,000 people decreases terrorism and international conflicts worldwide.
On three different occasions during 1983–1995, groups of approximately 7,000 meditators were formed for periods lasting from 8 to 11 days, twice in the United States and once in Holland. The effects were studied using terrorism data collected completely independently by the Rand Corporation, the renowned California think tank. Five days after the assemblies started, terrorist activities in the world calmed down, the study reports. The study also found that warfare due to national and international conflicts decreased by approximately 30%. Assessment of the effects on warfare came from reports appearing in the New York Times and London Times.
“Our formula predicts that the square root of 1% of the world population meditating together would be needed to create a worldwide effect. That number was approximately 7,000 at the time of the study,” said study author Dr. David Orme-Johnson of Maharishi University of Management.
“We found that the effect could not be explained by any trends or cycles in the data, or by the time of year or other factors. Nothing else was happening that could have explained the sudden drop in armed conflicts throughout the world at that time,” said the study’s coauthor,
Dr. Michael Dillbeck, also of Maharishi University of Management.
Group Meditation Produces Coherence
So how does it work? According to the researchers, the Transcendental Meditation and TM-Sidhi programs take the mind to its innermost state of silence, which is the unified field of natural law, the source of order in the universe. When enough people in society experience this level of awareness, then the coherence of the unified field is spread throughout the world, softening ancient ethnic, political, and economic stresses that are at the basis of war. “Fifty studies have shown that the influence of Transcendental Meditation on the larger society is to replace crime, hostility and fighting with mutual respect and cooperation,” said Dr. Orme-Johnson.
Experts Emphasize Importance of This Approach
According to Professor Ved Nanda, Director of International Legal Studies at the University of Denver College of Law, “These studies provide a great hope for humanity, a breath of fresh air. We have repeatedly seen that international law, treaties, and even the United Nations cannot prevent war, or even contain it within certain rules such as the Geneva Convention. Can we afford to overlook this research? It breaks my heart that so many people are being killed every day, including many fine young Americans, when we haven’t even tried this first.”
[numbers from a calculation, not part of this text]
=====
## Polymorphs of TiH2N2OF4 (computed, machine-learned potential, ±1.5 kcal/mol)

A) P1, 132.0 Å³ per formula unit, relative energy 58.5 kcal/mol
   Ti: 0 to 2 O at 1.81–2.08 Å, 4 to 5 F at 1.73–1.94 Å
   H: 1 N at 1.02 Å
   N: 0 to 4 H at 1.02 Å, 0 to 1 O at 1.07–1.15 Å, 0 to 1 N at 1.10 Å
   O: 0 to 2 Ti at 1.81–2.08 Å, 0 to 1 N at 1.07–1.15 Å
   F: 1 to 2 Ti at 1.73–1.94 Å

B) P1, 129.2 Å³ per formula unit, relative energy 0.0 kcal/mol
   Ti: 0 to 1 O at 1.80–2.50 Å, 5 F at 1.73–2.25 Å, 0 to 1 N at 2.42 Å
   H: 1 N at 1.01 Å
   N: 0 to 4 H at 1.01 Å, 0 to 1 O at 1.15–1.17 Å, 0 to 1 N at 1.10–1.13 Å, 0 to 1 Ti at 2.42 Å
   O: 0 to 1 N at 1.15–1.17 Å, 0 to 2 Ti at 1.80–2.50 Å
   F: 1 to 2 Ti at 1.73–2.25 Å


## Polymorphs of MgTiH6O2F6 (±2 kcal/mol)

A) P1, 162.8 Å³ per formula unit, energy above the lowest 7.7 kcal/mol; a = 5.621 Å, b = 5.705 Å, c = 5.813 Å, α = 87.4 °, β = 61.5 °, γ = 83.9 °
   Mg: 4 F at 1.89–1.94 Å, 1 O at 2.08 Å
   Ti: 6 F at 2.00–2.26 Å
   H: 0 to 1 O at 0.99–1.03 Å, 0 to 1 F at 0.98 Å
   O: 2 to 3 H at 0.99–1.03 Å, 0 to 1 Mg at 2.08 Å
   F: 0 to 1 H at 0.98 Å, 1 Ti at 2.00–2.26 Å, 0 to 1 Mg at 1.89–1.94 Å
B) P1, 168.0 Å³ per formula unit, energy above the lowest 0.0 kcal/mol; a = 5.296 Å, b = 5.709 Å, c = 6.304 Å, α = 92.4 °, β = 113.8 °, γ = 103.0 °
   Mg: 4 F at 1.88–1.99 Å, 1 O at 2.17 Å
   Ti: 6 F at 2.02–2.21 Å
   H: 0 to 1 F at 0.97–1.04 Å, 0 to 1 O at 0.97 Å
   O: 2 H at 0.97 Å, 0 to 1 Mg at 2.17 Å
   F: 0 to 1 Mg at 1.88–1.99 Å, 1 Ti at 2.02–2.21 Å, 0 to 1 H at 0.97–1.04 Å


## Hydrides of Ti (±1.2 kcal/mol per atom of the compound)

compound: TiH, Ti4H5, Ti2H3, Ti4H7, TiH2
H per Ti: 1.00, 1.25, 1.50, 1.75, 2.00
formation energy per Ti (kcal/mol): -18, -21, -26, -30, -34
formation energy per H (kcal/mol): -18, -17, -17, -17, -17

8 TiH + H2 -> 2 Ti4H5: -31 ± 20 kcal/mol, or -15 per H
2 Ti4H7 + H2 -> 8 TiH2: -33 ± 30 kcal/mol, or -17 per H


## Crystal structures (±1.2 kcal/mol per atom)

TiH
Space group I-4m2 (No. 119), 4 atoms in the conventional cell
Cell: a = 3.300 Å, c = 3.585 Å
Ti ×2; neighbours 4 H at 1.88 Å
H ×2; neighbours 4 Ti at 1.88 Å
Volume 19.5 Å³ per formula unit, formation energy -15 kcal/mol

Ni12La18O41
Space group P1 (No. 1), 71 atoms in the conventional cell
Cell: a = 7.692 Å, b = 11.750 Å, c = 11.755 Å, α = 118.02 °, β = 99.01 °, γ = 98.94 °
La: neighbours 9 to 12 O at 2.30–3.15 Å
Ni: neighbours 4 to 6 O at 1.85–2.19 Å
O: neighbours 0 to 2 Ni at 1.85–2.19 Å, 4 to 5 La at 2.30–3.15 Å
Volume 893.8 Å³ per formula unit, formation energy -4597 kcal/mol


## Crystal structures (±0.05 eV/atom)

### TiH10N3F5
Space group P1 (No. 1), 38 atoms in the conventional cell
Cell: a = 6.178 Å, b = 6.312 Å, c = 10.362 Å, α = 87.29 °, β = 81.79 °, γ = 75.40 °
Ti ×1; neighbours 1 H at 1.71 Å, 5 F at 1.85–2.71 Å, 1 N at 2.07 Å
Ti ×1; neighbours 1 H at 1.75 Å, 4 F at 1.83–2.02 Å, 1 N at 2.07 Å
H ×1; neighbours 1 N at 1.03 Å
H ×1; neighbours 1 N at 1.02 Å
H ×1; neighbours 1 N at 1.03 Å
H ×1; neighbours 1 N at 1.04 Å
H ×1; neighbours 1 N at 1.03 Å
H ×1; neighbours 1 N at 1.02 Å
H ×1; neighbours 1 N at 1.04 Å
H ×1; neighbours 1 F at 0.99 Å
H ×1; neighbours 1 N at 1.02 Å
H ×1; neighbours 1 N at 1.02 Å
H ×1; neighbours 1 N at 1.03 Å
H ×1; neighbours 1 N at 1.03 Å
H ×1; neighbours 1 N at 1.03 Å
H ×1; neighbours 1 N at 1.03 Å
H ×1; neighbours 1 Ti at 1.75 Å
H ×1; neighbours 1 F at 0.97 Å
H ×1; neighbours 1 N at 1.02 Å
H ×1; neighbours 1 N at 1.02 Å
H ×1; neighbours 1 N at 1.03 Å
H ×1; neighbours 1 Ti at 1.71 Å
=====
Another proponent of trying this approach is Dr. David Edwards, Professor of Government at the University of Texas at Austin. “Although I myself have not been directly involved in this research, from my perspective of almost 40 years of study of foreign policy, arms control, and theories of social change, I can say that this is extremely significant research. I have participated in urging members of Congress and other government leaders to try it. The cost of implementing a permanent coherence creating group in the world is less than a single B2 bomber.”
“Peace Palaces” Being Established
So far, the U.S. government has not added this approach to its arsenal of defense strategies, so Maharishi Mahesh Yogi, who pioneered this approach to peace, is organizing a permanent group of 40,000 in India and 3,000 Peace Palaces throughout the world. Peace Palaces are places where these techniques are taught and practiced to generate coherence in their local region. A Peace Palace was inaugurated on April 10 in the Catskills of New York. In addition to creating coherence for the New York area, it will serve as a place where members of the United Nations can go to learn more about this approach.